Request:
Write out the material further on again, unchanged.

Material:
<<<
# Crystal structures (computed, ±0.05 eV per atom)

### LiFeF4
Space group P-1 (No. 2), 36 atoms in the conventional cell
Cell: a = 6.272 Å, b = 7.842 Å, c = 9.496 Å, α = 106.79 °, β = 102.65 °, γ = 91.66 °
Li ×2 at 0.8816 0.0728 0.2794; neighbours 5 F at 1.87–2.11 Å
Li ×2 at 0.1352 0.5959 0.3582; neighbours 4 F at 1.84–1.99 Å
Li ×2 at 0.4302 0.7052 0.8618; neighbours 5 F at 1.83–2.33 Å
Fe ×2 at 0.0101 0.6952 0.9880; neighbours 6 F at 1.81–2.04 Å
Fe ×2 at 0.2960 0.3005 0.5523; neighbours 6 F at 1.84–2.06 Å
Fe ×2 at 0.4145 0.9058 0.2445; neighbours 6 F at 1.85–2.01 Å
F ×2 at 0.0716 0.7839 0.8403; neighbours 1 Fe at 1.84 Å, 2 Li at 1.87–2.33 Å
F ×2 at 0.0153 0.7566 0.5103; neighbours 1 Fe at 1.91 Å, 2 Li at 1.93–2.01 Å
F ×2 at 0.0179 0.5538 0.1374; neighbours 2 Fe at 1.95–2.03 Å, 1 Li at 1.99 Å
F ×2 at 0.0892 0.9034 0.1688; neighbours 2 Fe at 1.95–2.01 Å, 1 Li at 2.11 Å
F ×2 at 0.2804 0.1322 0.6816; neighbours 2 Fe at 1.95–2.06 Å, 1 Li at 2.04 Å
F ×2 at 0.2900 0.4997 0.7114; neighbours 1 Fe at 1.84 Å, 1 Li at 1.86 Å
F ×2 at 0.4523 0.9236 0.8173; neighbours 1 Fe at 1.85 Å, 2 Li at 1.89–2.10 Å
F ×2 at 0.3495 0.0809 0.4091; neighbours 2 Fe at 1.89–1.95 Å
F ×2 at 0.2939 0.4222 0.4126; neighbours 1 Li at 1.84 Å, 1 Fe at 1.84 Å
F ×2 at 0.3883 0.7253 0.3491; neighbours 1 Li at 1.89 Å, 2 Fe at 1.97–2.04 Å
F ×2 at 0.3447 0.7134 0.0545; neighbours 2 Fe at 1.94–2.04 Å, 1 Li at 2.00 Å
F ×2 at 0.2813 0.2839 0.0405; neighbours 1 Fe at 1.81 Å, 1 Li at 1.83 Å
Volume 72.4 Å³ per formula unit, formation energy -16.42 eV per formula unit

---

### Bi3Se4
Space group R-3m (No. 166), 21 atoms in the conventional cell
Cell: a = 4.275 Å, c = 37.361 Å
Bi ×3 at 0.0000 0.0000 0.0000; neighbours 6 Se at 2.98 Å
Bi ×6 at 0.6667 0.3333 0.9031; neighbours 6 Se at 2.86–3.15 Å
Se ×6 at 0.0000 0.0000 0.8645; neighbours 3 Bi at 2.86 Å
Se ×6 at 0.0000 0.0000 0.7112; neighbours 6 Bi at 2.98–3.15 Å
Volume 197.1 Å³ per formula unit, formation energy -1.85 eV per formula unit

---

### TbH3
Space group P6_3/mmc (No. 194), 8 atoms in the conventional cell
Cell: a = 3.659 Å, c = 6.563 Å
Tb ×2 at 0.3333 0.6667 0.2500; neighbours 11 H at 2.11–2.35 Å
H ×2 at 0.0000 0.0000 0.2500; neighbours 3 Tb at 2.11 Å
H ×4 at 0.3333 0.6667 0.5935; neighbours 4 Tb at 2.25–2.35 Å
Volume 38.0 Å³ per formula unit, formation energy -2.63 eV per formula unit

---

### Li2NiP3O10
Space group P2_1/m (No. 11), 32 atoms in the conventional cell
Cell: a = 4.689 Å, b = 8.208 Å, c = 9.180 Å, β = 99.51 °
Li ×4 at 0.5274 0.9226 0.8289; neighbours 6 O at 1.98–2.39 Å
Ni ×2 at 0.5000 0.0000 0.5000; neighbours 4 O at 1.93–2.00 Å
P ×2 at 0.8259 0.7500 0.3321; neighbours 4 O at 1.50–1.60 Å
P ×2 at 0.9292 0.2500 0.9558; neighbours 4 O at 1.47–1.60 Å
P ×2 at 0.0284 0.2500 0.3555; neighbours 4 O at 1.48–1.66 Å
O ×4 at 0.6538 0.9041 0.3282; neighbours 1 P at 1.50 Å, 1 Ni at 2.00 Å, 1 Li at 2.10 Å
O ×2 at 0.7448 0.2500 0.2565; neighbours 1 P at 1.48 Å, 2 Li at 1.98 Å
O ×4 at 0.7266 0.3930 0.9675; neighbours 1 P at 1.52 Å, 2 Li at 2.10–2.39 Å
O ×2 at 0.7891 0.7500 0.9451; neighbours 1 P at 1.47 Å, 2 Li at 2.05 Å
O ×4 at 0.7895 0.5975 0.6490; neighbours 1 P at 1.52 Å, 1 Ni at 1.93 Å, 1 Li at 2.22 Å
O ×2 at 0.0662 0.7500 0.4776; neighbours 2 P at 1.60–1.66 Å
O ×2 at 0.9768 0.2500 0.7869; neighbours 2 P at 1.54–1.60 Å
Volume 174.2 Å³ per formula unit, formation energy -35.35 eV per formula unit

---

### MgLaRh
Space group Pnma (No. 62), 24 atoms in the conventional cell
Cell: a = 7.572 Å, b = 4.176 Å, c = 16.934 Å
>>>

Reply:
# Crystal structures (computed, ±0.05 eV per atom)

### LiFeF4
Space group P-1 (No. 2), 36 atoms in the conventional cell
Cell: a = 6.272 Å, b = 7.842 Å, c = 9.496 Å, α = 106.79 °, β = 102.65 °, γ = 91.66 °
Li ×2 at 0.8816 0.0728 0.2794; neighbours 5 F at 1.87–2.11 Å
Li ×2 at 0.1352 0.5959 0.3582; neighbours 4 F at 1.84–1.99 Å
Li ×2 at 0.4302 0.7052 0.8618; neighbours 5 F at 1.83–2.33 Å
Fe ×2 at 0.0101 0.6952 0.9880; neighbours 6 F at 1.81–2.04 Å
Fe ×2 at 0.2960 0.3005 0.5523; neighbours 6 F at 1.84–2.06 Å
Fe ×2 at 0.4145 0.9058 0.2445; neighbours 6 F at 1.85–2.01 Å
F ×2 at 0.0716 0.7839 0.8403; neighbours 1 Fe at 1.84 Å, 2 Li at 1.87–2.33 Å
F ×2 at 0.0153 0.7566 0.5103; neighbours 1 Fe at 1.91 Å, 2 Li at 1.93–2.01 Å
F ×2 at 0.0179 0.5538 0.1374; neighbours 2 Fe at 1.95–2.03 Å, 1 Li at 1.99 Å
F ×2 at 0.0892 0.9034 0.1688; neighbours 2 Fe at 1.95–2.01 Å, 1 Li at 2.11 Å
F ×2 at 0.2804 0.1322 0.6816; neighbours 2 Fe at 1.95–2.06 Å, 1 Li at 2.04 Å
F ×2 at 0.2900 0.4997 0.7114; neighbours 1 Fe at 1.84 Å, 1 Li at 1.86 Å
F ×2 at 0.4523 0.9236 0.8173; neighbours 1 Fe at 1.85 Å, 2 Li at 1.89–2.10 Å
F ×2 at 0.3495 0.0809 0.4091; neighbours 2 Fe at 1.89–1.95 Å
F ×2 at 0.2939 0.4222 0.4126; neighbours 1 Li at 1.84 Å, 1 Fe at 1.84 Å
F ×2 at 0.3883 0.7253 0.3491; neighbours 1 Li at 1.89 Å, 2 Fe at 1.97–2.04 Å
F ×2 at 0.3447 0.7134 0.0545; neighbours 2 Fe at 1.94–2.04 Å, 1 Li at 2.00 Å
F ×2 at 0.2813 0.2839 0.0405; neighbours 1 Fe at 1.81 Å, 1 Li at 1.83 Å
Volume 72.4 Å³ per formula unit, formation energy -16.42 eV per formula unit

---

### Bi3Se4
Space group R-3m (No. 166), 21 atoms in the conventional cell
Cell: a = 4.275 Å, c = 37.361 Å
Bi ×3 at 0.0000 0.0000 0.0000; neighbours 6 Se at 2.98 Å
Bi ×6 at 0.6667 0.3333 0.9031; neighbours 6 Se at 2.86–3.15 Å
Se ×6 at 0.0000 0.0000 0.8645; neighbours 3 Bi at 2.86 Å
Se ×6 at 0.0000 0.0000 0.7112; neighbours 6 Bi at 2.98–3.15 Å
Volume 197.1 Å³ per formula unit, formation energy -1.85 eV per formula unit

---

### TbH3
Space group P6_3/mmc (No. 194), 8 atoms in the conventional cell
Cell: a = 3.659 Å, c = 6.563 Å
Tb ×2 at 0.3333 0.6667 0.2500; neighbours 11 H at 2.11–2.35 Å
H ×2 at 0.0000 0.0000 0.2500; neighbours 3 Tb at 2.11 Å
H ×4 at 0.3333 0.6667 0.5935; neighbours 4 Tb at 2.25–2.35 Å
Volume 38.0 Å³ per formula unit, formation energy -2.63 eV per formula unit

---

### Li2NiP3O10
Space group P2_1/m (No. 11), 32 atoms in the conventional cell
Cell: a = 4.689 Å, b = 8.208 Å, c = 9.180 Å, β = 99.51 °
Li ×4 at 0.5274 0.9226 0.8289; neighbours 6 O at 1.98–2.39 Å
Ni ×2 at 0.5000 0.0000 0.5000; neighbours 4 O at 1.93–2.00 Å
P ×2 at 0.8259 0.7500 0.3321; neighbours 4 O at 1.50–1.60 Å
P ×2 at 0.9292 0.2500 0.9558; neighbours 4 O at 1.47–1.60 Å
P ×2 at 0.0284 0.2500 0.3555; neighbours 4 O at 1.48–1.66 Å
O ×4 at 0.6538 0.9041 0.3282; neighbours 1 P at 1.50 Å, 1 Ni at 2.00 Å, 1 Li at 2.10 Å
O ×2 at 0.7448 0.2500 0.2565; neighbours 1 P at 1.48 Å, 2 Li at 1.98 Å
O ×4 at 0.7266 0.3930 0.9675; neighbours 1 P at 1.52 Å, 2 Li at 2.10–2.39 Å
O ×2 at 0.7891 0.7500 0.9451; neighbours 1 P at 1.47 Å, 2 Li at 2.05 Å
O ×4 at 0.7895 0.5975 0.6490; neighbours 1 P at 1.52 Å, 1 Ni at 1.93 Å, 1 Li at 2.22 Å
O ×2 at 0.0662 0.7500 0.4776; neighbours 2 P at 1.60–1.66 Å
O ×2 at 0.9768 0.2500 0.7869; neighbours 2 P at 1.54–1.60 Å
Volume 174.2 Å³ per formula unit, formation energy -35.35 eV per formula unit

---

### MgLaRh
Space group Pnma (No. 62), 24 atoms in the conventional cell
Cell: a = 7.572 Å, b = 4.176 Å, c = 16.934 Å